skbold.core.mvp_within module

# Crystal structure (computed, ±0.07 eV per atom)

Th3Ta
Space group P6_3/mmc (No. 194), 8 atoms in the conventional cell
Cell: a = 6.779 Å, c = 5.687 Å
Th ×6 at 0.3494 0.1747 0.7500; neighbours 14 Th at 3.23–4.99 Å, 4 Ta at 3.39 Å
Ta ×2 at 0.6667 0.3333 0.2500; neighbours 12 Th at 3.39 Å
Volume 113.2 Å³ per formula unit, formation energy 1.26 eV per formula unit


Crystal structures (calculated, from a machine-learned potential, ±0.04 eV/atom)

### TlFeV4S8
Space group C2/m (No. 12), 28 atoms in the conventional cell
Cell: a = 17.188 Å, b = 3.297 Å, c = 8.433 Å, β = 104.61 °
Tl ×2 at 0.0000 0.5000 0.0000
V ×4 at 0.2109 0.5000 0.8578
V ×4 at 0.1473 0.5000 0.4945
Fe ×2 at 0.5000 0.5000 0.5000
S ×4 at 0.3422 0.5000 0.0032
S ×4 at 0.2591 0.5000 0.3398
S ×4 at 0.4182 0.5000 0.6812
S ×4 at 0.0692 0.5000 0.6707
Volume 231.2 Å³ per formula unit, formation energy -0.908 eV/atom

---

### FeUS3
Space group Cmcm (No. 63), 20 atoms in the conventional cell
Cell: a = 3.781 Å, b = 11.574 Å, c = 8.662 Å
U ×4 at 0.0000 0.2437 0.2500
Fe ×4 at 0.5000 0.5000 0.5000
S ×8 at 0.5000 0.1417 0.0569
S ×4 at 0.5000 0.4157 0.2500
Volume 94.8 Å³ per formula unit, formation energy -1.312 eV/atom

---

### FeV2S4
Space group C2/m (No. 12), 14 atoms in the conventional cell
Cell: a = 12.535 Å, b = 3.254 Å, c = 5.798 Å, β = 115.39 °
V ×4 at 0.2421 0.5000 0.1916
Fe ×2 at 0.5000 0.5000 0.5000
S ×4 at 0.1105 0.0000 0.9504
S ×4 at 0.1401 0.5000 0.4790
Volume 106.8 Å³ per formula unit, formation energy -0.957 eV/atom

---

### Y4FeS7
Space group Cm (No. 8), 24 atoms in the conventional cell
Cell: a = 12.370 Å, b = 3.784 Å, c = 11.340 Å, β = 105.53 °
Y ×2 at 0.3111 0.0000 0.2163
Y ×2 at 0.1964 0.5000 0.8034
Y ×2 at 0.0046 0.0000 0.0069
Y ×2 at 0.3854 0.5000 0.5642
Fe ×2 at 0.1109 0.0000 0.4236
S ×2 at 0.2516 0.0000 0.6362
S ×2 at 0.2263 0.5000 0.3536
S ×2 at 0.1666 0.5000 0.0536
S ×2 at 0.3432 0.0000 0.9479
S ×2 at 0.4692 0.5000 0.2265
S ×2 at 0.0374 0.0000 0.7836
S ×2 at 0.4977 0.0000 0.4842
Volume 255.7 Å³ per formula unit, formation energy -2.083 eV/atom

---

### YFe2S4
Space group Imma (No. 74), 28 atoms in the conventional cell
Cell: a = 7.342 Å, b = 7.497 Å, c = 10.398 Å
Y ×4 at 0.0000 0.5000 0.0000
Fe ×4 at 0.0000 0.2500 0.6298
Fe ×4 at 0.2500 0.7500 0.7500
S ×8 at 0.5000 0.5154 0.7582
S ×8 at 0.2589 0.2500 0.0101
Volume 143.1 Å³ per formula unit, formation energy -1.089 eV/atom

---

### Yb2FeS4
Space group Fd-3m (No. 227), 56 atoms in the conventional cell, origin choice 2
Cell: a = 10.840 Å
Yb ×16 at 0.5000 0.7500 0.2500
Fe ×8 at 0.1250 0.1250 0.6250
S ×32 at 0.7468 0.2468 0.7468
Volume 159.2 Å³ per formula unit, formation energy -1.599 eV/atom

---

### ZnFeS2
Space group R3m (No. 160), 12 atoms in the conventional cell
Cell: a = 3.824 Å, c = 18.844 Å
Zn ×3 at 0.0000 0.0000 0.9999
Fe ×3 at 0.6667 0.3333 0.8331
S ×3 at 0.0000 0.0000 0.8756
S ×3 at 0.6667 0.3333 0.7080
Volume 79.5 Å³ per formula unit, formation energy -0.743 eV/atom

---

### ZnFe2S5
Space group P2_1/m (No. 11), 16 atoms in the conventional cell
Cell: a = 6.159 Å, b = 3.550 Å, c = 13.340 Å, β = 93.10 °
Zn ×2 at 0.4083 0.7500 0.8093
Fe ×2 at 0.0138 0.2500 0.9023
Fe ×2 at 0.9917 0.7500 0.4031
S ×2 at 0.7868 0.7500 0.2522
S ×2 at 0.2426 0.7500 0.9720
S ×2 at 0.2110 0.7500 0.5406
S ×2 at 0.7919 0.7500 0.6543
S ×2 at 0.2194 0.2500 0.1905
Volume 145.6 Å³ per formula unit, formation energy -0.424 eV/atom

Crystal structure (±0.03 eV/atom)

### ZnFe4S8
The text goes on here.

class MvpWithin(source, read_labels=True, remove_contrast=[], invert_selection=None, ref_space='epi', beta2tstat=True, remove_zeros=True, X=None, y=None, mask=None, mask_threshold=0)[source]

Bases: skbold.core.mvp.Mvp

Extracts and stores subject-specific single-trial multivoxel-patterns The MvpWithin class allows for the extraction of subject-specific single-trial, multivoxel fMRI patterns from a FSL feat-directory.

  • source (str) – An absolute path to a subject-specific first-level FEAT directory.
  • read_labels (bool) – Whether to read the labels/targets (i.e. y) from the contrast names defined in the design.con file.
  • remove_contrast (list) – Given that all contrasts (COPEs) are loaded from the FEAT-directory, this argument can be used to remove irrelevant contrasts (e.g. contrasts of nuisance predictors). Entries in remove_contrast do not have to literal; they may be a substring of the full name of the contrast.
  • invert_selection (bool) – Sometimes, instead of loading in all contrasts and excluding some, you might want to load only a single or a couple contrasts, and exclude all other. By setting invert_selection to True, it treats the remove_contrast variable as a list of contrasts to include.
  • ref_space (str) – Indicates in which ‘space’ the patterns will be stored. The default is ‘epi’, indicating that the patterns will be loaded and stored in subject-specific (native) functional space. The other option is ‘mni’, which indicates that MvpWithin will first transform contrasts to MNI152 (2mm) space before it loads them. This option assumes that a ‘reg’ directory is present in the .feat-directory, including warp-files from functional to mni space (i.e. example_func2standara.nii.gz).
  • beta2tstat (bool) – Whether to convert beta-values from COPEs to t-statistics by dividing them by the square-root of the res4d.
  • remove_zeros (bool) – Whether to remove features (i.e. voxels) which are 0 across all trials (due to, e.g., being located outside the brain).
  • X (ndarray) – Not necessary to pass MvpWithin, but needs to be defined as it is needed in the super-constructor.
  • y (ndarray or list) – Labels or targets corresponding to the samples in X. This can be used when read_labels is set to False.
  • mask (str) – Absolute path to nifti-file that will be used as mask.
  • mask_threshold (int or float) – Minimum value to binarize the mask when it’s probabilistic.
  • mask_shape (tuple) – Shape of mask that patterns will be indexed with.
  • nifti_header (Nifti1Header object) – Nifti-header from corresponding mask.
  • affine (ndarray) – Affine corresponding to nifti-mask.
  • voxel_idx (ndarray) – Array with integer-indices indicating which voxels are used in the patterns relative to whole-brain space. In other words, it allows to map back the patterns to a whole-brain orientation.
  • X (ndarray) – The actual patterns (2D: samples X features)
  • y (list or ndarray) – Array/list with labels/targets corresponding to samples in X.
  • contrast_labels (list) – List of names corresponding to the y-values.

Extracts (meta-)data from FEAT-directory given appropriate settings during initialization.

  • ValueError – If the ‘source’-directory doesn’t exist.
  • ValueError – If the number of loaded contrasts does not equal the number of extracted labels.